build implementation


Design ideas

ARMINO construction is mainly designed with object-oriented thinking, and the key points to understand:

  • Second scan of CMakeLists.txt, there is a chance to do some special processing during dependency expansion

  • Dependency expansion is performed before building to simplify the writing of dependencies

  • projects/components is derived from cmake’s projects/target, overriding default values by setting specific variables before the function call, and by setting specific properties after the function call

  • Allow projects/components to be hooked before, during, and after core script execution

  • Provide packaged APIs to handle more than 90% of the vast majority of scenarios, only a few special scenarios require complex cmake script processing

build script

The listing file for the ARMINO build system is located in /tools/build_tools/cmake.The modules that implement the core functions of the build system are as follows

  • build.cmake - build related functions, i.e. build initialization, retrieving/setting build properties, build processing.

  • component.cmake - Component related functions, such as adding components, retrieving/setting component properties, registering components.

  • kconfig.cmake - Generate configuration files (sdkconfig, sdkconfig.h, sdkconfig.cmake, etc.) from Kconfig files.

  • target.cmake - sets the build target and toolchain files.

  • utilities.cmake - other help commands.

In addition to these files, there are two important CMake scripts in /tools/build_tools/cmake:

  • armino.cmake - sets build parameters and imports the core modules listed above.

  • project.cmake - imports armino.cmake and provides a custom project() command that handles all the heavy lifting of building the executable. Included in the top-level CMakeLists.txt of a standard ARMINO project

The other files in /tools/build_tools/cmake are support files or third-party scripts for the build process.

build process

The build process can be roughly divided into four stages: initialization, Generate-component-list, component-handling and Finish.


This phase sets the necessary parameters for the build.

  • After importing armino.cmake into project.cmake, the following steps are performed:
    • Set ARMINO_PATH in an environment variable or infer a relative path from the project.cmake path contained in the top-level CMakeLists.txt.

    • Add /tools/build_tools/cmake to CMAKE_MODULE_PATH and import core modules and various helper/3rd party scripts.

    • Set build tools/executables like default Python interpreter.

    • Set global build parameters, i.e. compile options, compile definitions, include directories for all components.

    • Add components from components and middleware to the build.

  • The initial part of the custom project() command performs the following steps:
    • Set ARMINO_TARGET in an environment variable or CMake cache and set CMAKE_TOOLCHAIN_FILE to use accordingly.

    • Add components from EXTRA_COMPONENTS_DIRS to the build

    • Prepare parameters for calling command armino_build_process() from variables such as COMPONENTS/EXCLUDE_COMPONENTSSDKCONFIGSDKCONFIG_DEFAULTS etc. phase.

armino_build_process() command marks the end of this.

Generate component list

This phase builds a list of components that need to be processed during the build process, and is done in the first half of armino_build_process().

  • Find public and private dependencies for each component. Create a subprocess to execute each component’s CMakeLists.txt in script mode. The values of the armino_component_register REQUIRES and PRIV_REQUIRES parameters are returned to the parent process. This is the component dependency extension (or early extension). In this step define the variable ``CMAKE_BUILD_EARLY_EXPANSION``.

  • Recursively import individual components based on public and private dependencies.

component handling

This stage handles components in the build and is the second half of armino_build_process().

  • Load the project configuration from the sdkconfig file and generate the sdkconfig.cmake and sdkconfig.h header files. These two files define configuration variables/macros that can be accessed from build scripts and C/C++ source/header files, respectively.

  • Import ``project_include.cmake``for each component.

  • Add each component as a subdirectory, processing its CMakeLists.txt. The component CMakeLists.txt calls the registration command armino_component_register to add source files, import directories, create component libraries, link dependencies, etc.


This stage is the remaining step of armino_build_process().

  • Create an executable and link it into the component library.

  • Generate project metadata files such as project_description.json and display relevant information such as the built project.

Please refer to /tools/build_tools/cmake/project.cmake for more information.

**Task**
One line further on contains "C-C,[CH]=C (vinyl". Quote it in full.

**Data**
~~~
Bond strengths, computed (isolated molecules, 298.15 K, ±2 kJ/mol):

NC(=O)C=CCCO:

bond,radicals formed,bond dissociation enthalpy (kJ/mol)
C-C,[CH2]C=CC(N)=O + [CH2]O,301
C-H,NC(=O)C=C[CH]CO + [H] (hydrogen atom),362
C-H,NC(=O)C=CC[CH]O + [H] (hydrogen atom),386
C-O,[CH2]CC=CC(N)=O + [OH] (hydroxyl radical),402
C-N,[NH2] (amino radical) + O=[C]C=CCCO,414
C-C,N[C]=O + [CH]=CCCO,421
C-C,[CH]=CC(N)=O + [CH2]CO,432
C-H,NC(=O)C=[C]CCO + [H] (hydrogen atom),448
O-H,NC(=O)C=CCC[O] + [H] (hydrogen atom),448
C-H,NC(=O)[C]=CCCO + [H] (hydrogen atom),457
N-H,[NH]C(=O)C=CCCO + [H] (hydrogen atom),472

CC(=O)C1COC(Cc2ccccc2)C1:

bond,radicals formed,bond dissociation enthalpy (kJ/mol)
C-C,CC(=O)C1C[CH]OC1 + [CH2]c1ccccc1 (benzyl radical),316
C-C,C[C]=O (acetyl radical) + [CH]1COC(Cc2ccccc2)C1,342
C-C,[CH3] (methyl radical) + O=[C]C1COC(Cc2ccccc2)C1,356
C-H,CC(=O)[C]1COC(Cc2ccccc2)C1 + [H] (hydrogen atom),372
C-H,CC(=O)C1COC([CH]c2ccccc2)C1 + [H] (hydrogen atom),387
C-H,CC(=O)C1CO[C](Cc2ccccc2)C1 + [H] (hydrogen atom),389
C-H,CC(=O)C1[CH]OC(Cc2ccccc2)C1 + [H] (hydrogen atom),391
C-H,[CH2]C(=O)C1COC(Cc2ccccc2)C1 + [H] (hydrogen atom),401
C-H,CC(=O)C1[CH]C(Cc2ccccc2)OC1 + [H] (hydrogen atom),410
C-C,[CH2]C1CC(C(C)=O)CO1 + [c]1ccccc1 (phenyl radical),439
C-H,CC(=O)C1COC(Cc2[c]cccc2)C1 + [H] (hydrogen atom),470
C-H,CC(=O)C1COC(Cc2c[c]ccc2)C1 + [H] (hydrogen atom),471
C-H,CC(=O)C1COC(Cc2cc[c]cc2)C1 + [H] (hydrogen atom),472

BrCCCc1ccncc1:

bond,radicals formed,bond dissociation enthalpy (kJ/mol)
C-Br,[Br] (bromine atom) + [CH2]CCc1ccncc1,302
C-C,[CH2]CBr + [CH2]c1ccncc1,323
C-H,BrCC[CH]c1ccncc1 + [H] (hydrogen atom),375
C-C,[CH2]Br + [CH2]Cc1ccncc1,382
C-H,BrC[CH]Cc1ccncc1 + [H] (hydrogen atom),405
C-H,Br[CH]CCc1ccncc1 + [H] (hydrogen atom),415
C-C,[CH2]CCBr + [c]1ccncc1,434
C-H,BrCCCc1c[c]ncc1 + [H] (hydrogen atom),449
C-H,BrCCCc1[c]cncc1 + [H] (hydrogen atom),472

C=CCC(CO)Cc1ccc(C)cc1:

bond,radicals formed,bond dissociation enthalpy (kJ/mol)
C-C,[CH2]C=C (allyl radical) + Cc1ccc(C[CH]CO)cc1,313
C-C,C=CC[CH]CO + [CH2]c1ccc(C)cc1,324
C-H,C=C[CH]C(CO)Cc1ccc(C)cc1 + [H] (hydrogen atom),361
C-C,C=CC[CH]Cc1ccc(C)cc1 + [CH2]O,362
C-H,C=CCC([CH]c1ccc(C)cc1)CO + [H] (hydrogen atom),371
C-H,[CH2]c1ccc(CC(CO)CC=C)cc1 + [H] (hydrogen atom),376
C-O,[CH2]C(CC=C)Cc1ccc(C)cc1 + [OH] (hydroxyl radical),397
C-H,C=CCC([CH]O)Cc1ccc(C)cc1 + [H] (hydrogen atom),403
C-H,C=CC[C](CO)Cc1ccc(C)cc1 + [H] (hydrogen atom),407
C-C,[CH]=C (vinyl radical) + [CH2]C(CO)Cc1ccc(C)cc1,420
C-C,C=CCC(CO)Cc1cc[c]cc1 + [CH3] (methyl radical),432
C-C,[CH2]C(CO)CC=C + Cc1cc[c]cc1,434
O-H,C=CCC(C[O])Cc1ccc(C)cc1 + [H] (hydrogen atom),439
C-H,C=[C]CC(CO)Cc1ccc(C)cc1 + [H] (hydrogen atom),451
C-H,[CH]=CCC(CO)Cc1ccc(C)cc1 + [H] (hydrogen atom),467
C-H,C=CCC(CO)Cc1c[c]c(C)cc1 + [H] (hydrogen atom),470
C-H,C=CCC(CO)Cc1[c]cc(C)cc1 + [H] (hydrogen atom),472

CCCNC(=O)OCC#N:

bond,radicals formed,bond dissociation enthalpy (kJ/mol)
C-O,CCCNC([O])=O + [CH2]C#N,322
C-C,[CH2]C (ethyl radical) + [CH2]NC(=O)OCC#N,352
C-H,CCCNC(=O)O[CH]C#N + [H] (hydrogen atom),375
C-C,[CH3] (methyl radical) + [CH2]CNC(=O)OCC#N,379
C-H,CC[CH]NC(=O)OCC#N + [H] (hydrogen atom),395
C-N,[CH2]CC + N#CCOC([NH])=O,412
C-H,C[CH]CNC(=O)OCC#N + [H] (hydrogen atom),417
C-O,CCCN[C]=O + N#CC[O],419
C-H,[CH2]CCNC(=O)OCC#N + [H] (hydrogen atom),425
C-N,CCC[NH] + N#CCO[C]=O,438
N-H,CCC[N]C(=O)OCC#N + [H] (hydrogen atom),455
C-C,[CH2]OC(=O)NCCC + [C]#N,480

CCCNS(=O)(=O)c1cccc(OC(C)=O)c1:
~~~

**Answer**
C-C,[CH]=C (vinyl radical) + [CH2]C(CO)Cc1ccc(C)cc1,420